Monday, September 30

The importance of breastfeeding your baby

By: Dr. Amanda Bailey and Dr. Kimberly Dang

Translated by: Maythé Ruffino and Damaris Bernard

Congratulations! If you are a new mom or welcoming a new baby brother or sister into your family, it can be exciting, joyous, but it could also be a bit overwhelming. Between doctor appointments and baby diapers, another important component in your child’s life is feeding! We will talk about the benefits of breastfeeding your baby, how to breastfeed successfully and the resources to support you in the process of breastfeeding your newborn.

The milk in your breast arrives very early , at 12 or 18 weeks of pregnancy in the form of what is called colostrum. Colostrum is the first milk that a mother produces and is made up of proteins, fats, sugars and even antibodies that contribute to your baby’s immunity – protecting him from germs found in the environment – that’s why we call it liquid gold! ! After 2 to 4 days of delivery, you will start to produce mature milk. During this period, you may notice that your breasts become large, firm and tender (swell), this is a sign that you are producing milk, but it could be uncomfortable for some women.

Why breastfeed?

What follows is a table of results that someone left in the piece.
____________
## Crystal structure (calculated, ±0.03 eV per atom)

### Li2Mn3NbO8
Space group P-1 (No. 2), 14 atoms in the conventional cell
Cell: a = 5.750 Å, b = 5.959 Å, c = 5.972 Å, α = 118.40 °, β = 117.94 °, γ = 91.31 °
Li ×2 at 0.1306 0.3900 0.2710
Mn ×1 at 0.0000 0.0000 0.5000
Mn ×1 at 0.5000 0.0000 0.0000
Mn ×1 at 0.5000 0.0000 0.5000
Nb ×1 at 0.5000 0.5000 0.0000
O ×2 at 0.2695 0.8098 0.5467
O ×2 at 0.2568 0.2724 0.9994
O ×2 at 0.2725 0.2384 0.5348
O ×2 at 0.7225 0.2500 0.0090
Volume 150.9 Å³ per formula unit, formation energy −32.23 eV per formula unit
____________

Breastfeeding has many benefits for babies and mothers! It has been shown to lower the risk of ear infections, diarrhea, eczema, asthma, sudden infant death syndrome, diabetes, childhood cancers, and obesity. Mothers who breastfeed have reduced rates of breast and ovarian cancer, diabetes, rheumatoid arthritis, high blood pressure, and heart disease. The very act of breastfeeding also provides psychological benefit for the mother and her baby. A hormone called oxytocin is released when you breastfeed and not only allows milk to come in, it also helps reduce stress and promotes bonding and affection between mother and baby. Research has shown that breastfed babies also have a lower risk of developing respiratory or digestive tract infections, asthma, in addition to those already mentioned.

Latina mothers have higher rates of starting to breastfeed their babies at birth, but only the 18% of Latina mothers continue to exclusively breastfeed without supplementing the feeding. They are actually more inclined to combine breastfeeding with formula supplementation of their babies. African American women have the lowest rates of breastfeeding compared to all other racial ethnic groups in the United States. Which means that too many African American mothers and babies miss out on the many benefits of breastfeeding. So it is important to ask your friends and family for help to support you in your goals in the process of breastfeeding your baby. There are many great resources available to help you. Our favorites are the California Special Supplemental Nutrition Program for Women, Infants, and Children, known by its acronym in English, WIC ( ), La Leche League ( ) and Cinnamoms ( ).

Next comes calculated results. The article continues afterwards.
/*
# Polymorphs of AcSe3 (computed, ±7 meV/atom)

A) I4/mmm, 98.9 Å³ per formula unit, energy above the lowest 0 meV/atom; a = 4.273 Å, c = 10.831 Å
   Ac (0.500, 0.500, 0.500): 12 Se at 3.02–3.45 Å
   Se (0.500, 0.000, 0.750): 4 Ac at 3.45 Å
   Se (0.500, 0.500, 0.000): 4 Ac at 3.02 Å
B) P6_3/mmc, 100.2 Å³ per formula unit, energy above the lowest 3 meV/atom; a = 6.199 Å, c = 6.019 Å
   Ac (0.333, 0.667, 0.750): 12 Se at 3.10–3.45 Å
   Se (0.175, 0.351, 0.250): 4 Ac at 3.10–3.45 Å


# Polymorphs of AcSm3 (±0.6 kcal/mol)

a) I4/mmm, 139.2 Å³ per formula unit, relative energy 0.5 kcal/mol
   Ac: 14 Sm at 3.66–5.16 Å, 4 Ac at 5.20 Å
   Sm: 8 Sm at 3.66 Å, 4 Ac at 3.66 Å
   Sm: 8 Sm at 3.66 Å, 6 Ac at 3.67–5.16 Å
b) P6_3/mmc, 140.9 Å³ per formula unit, relative energy 0.0 kcal/mol
   Ac: 12 Sm at 3.68–3.71 Å, 6 Ac at 5.20 Å
   Sm: 8 Sm at 3.63–3.79 Å, 4 Ac at 3.68–3.71 Å
*/
Back to the article.

All of these organizations provide resources to help mothers breastfeed their babies and have detailed websites that provide a wealth of information and support to families . There are detailed diagrams and videos to help visualize the different positions and techniques for breastfeeding. All of these organizations provide online and in-person support, have support groups and even provide breast-pumping machines, and refer you to professional counselors who assist with the breastfeeding process near the area where you live.


There are several different positions for breastfeeding, and the ideal position is when you and your baby are most comfortable.

Some of the most common positions are: reclined or relaxed with the baby in front, holding the baby horizontally, carrying the baby horizontally crossing the arms, carrying the baby like a soccer ball and with the baby lying on its side.

The reclined or relaxed position with the baby facing the front and holding the baby horizontal are the most common positions with which mothers try to breastfeed first . The position carrying the baby horizontally crossing the arms, allows greater control. The position holding the baby like a soccer ball is useful for mothers who have undergone cesarean deliveries or have larger breasts. Finally, the position with the baby lying on its side allows a more comfortable positioning for the mother.

We hope you can breastfeed by trying each of these different positions and finding the optimal one for you! ! Although it is normal for new mothers who breastfeed to experience mild pain at first or increased tenderness in the nipples, severe or persistent discomfort may indicate a need to change position when breastfeeding, or the need to wear nipple shields or Even if the pain is very strong, it can indicate the possibility of an infection such as candidiasis or mastitis (bacterial infection of the breasts).

Next comes calculated results. The text continues afterwards.
+++
# Crystal structures (computed, ±5 kJ/mol per atom)

### Zr2TcTl
Space group P4/mmm (No. 123), 4 atoms in the conventional cell
Cell: a = 4.718 Å, c = 3.537 Å
Zr ×2 at 0.0000 0.5000 0.0000; neighbours 4 Tc at 2.95 Å, 4 Tl at 2.95 Å, 6 Zr at 3.34–3.54 Å
Tl ×1 at 0.0000 0.0000 0.5000; neighbours 8 Zr at 2.95 Å, 4 Tc at 3.34 Å, 2 Tl at 3.54 Å
Tc ×1 at 0.5000 0.5000 0.5000; neighbours 8 Zr at 2.95 Å, 4 Tl at 3.34 Å, 2 Tc at 3.54 Å
Volume 78.7 Å³ per formula unit, formation energy -87 kJ/mol
Same arrangement of atoms: Nb2VRu, Ta2VIr, Nb2MoFe, ScTiCo2

---

### Zr3As4O20
Space group P-1 (No. 2), 27 atoms in the conventional cell
Cell: a = 5.530 Å, b = 8.800 Å, c = 9.372 Å, α = 111.82 °, β = 90.47 °, γ = 90.32 °
Zr ×1 at 0.0000 0.0000 0.0000; neighbours 6 O at 1.99–2.40 Å
Zr ×2 at 0.7260 0.2755 0.5777; neighbours 6 O at 2.05–2.09 Å
As ×2 at 0.2410 0.1354 0.7089; neighbours 4 O at 1.66–1.69 Å
As ×2 at 0.7923 0.6900 0.6556; neighbours 4 O at 1.66–1.69 Å
O ×2 at 0.1840 0.0809 0.8608; neighbours 1 As at 1.69 Å, 1 Zr at 1.99 Å
O ×2 at 0.5112 0.2272 0.7389; neighbours 1 As at 1.67 Å, 1 Zr at 2.09 Å
O ×2 at 0.2368 0.9687 0.5500; neighbours 1 As at 1.66 Å, 1 Zr at 2.05 Å
O ×2 at 0.0241 0.2655 0.7071; neighbours 1 As at 1.67 Å, 1 Zr at 2.06 Å
O ×2 at 0.4091 0.2728 0.4589; neighbours 1 As at 1.66 Å, 1 Zr at 2.06 Å
O ×2 at 0.7124 0.5270 0.6948; neighbours 1 As at 1.67 Å, 1 Zr at 2.07 Å
O ×2 at 0.7987 0.8503 0.8262; neighbours 1 As at 1.69 Å, 1 Zr at 2.00 Å
O ×2 at 0.0718 0.6745 0.5872; neighbours 1 As at 1.66 Å, 1 Zr at 2.09 Å
O ×2 at 0.2854 0.7828 0.9544; neighbours 1 O at 1.20 Å, 1 Zr at 2.40 Å
O ×2 at 0.7450 0.3597 0.0671; neighbours 1 O at 1.20 Å
Volume 423.3 Å³ per formula unit, formation energy -5093 kJ/mol

* * *

# Crystal structure (±3 kJ/mol per atom)

### SrLaTa2N3O3
Space group P1 (No. 1), 20 atoms in the conventional cell
Cell: a = 5.598 Å, b = 5.601 Å, c = 8.341 Å, α = 89.95 °, β = 89.97 °, γ = 89.24 °
Sr ×1 at 0.0038 0.0099 0.7549; neighbours 6 O at 2.51–3.33 Å, 6 N at 2.62–2.90 Å
Sr ×1 at 0.5001 0.4946 0.2559; neighbours 6 O at 2.49–3.27 Å, 6 N at 2.69–3.12 Å
La ×1 at 0.5024 0.5181 0.7568; neighbours 6 O at 2.46–3.39 Å, 6 N at 2.58–3.22 Å
La ×1 at 0.0047 0.9907 0.2563; neighbours 6 O at 2.44–3.37 Å, 6 N at 2.59–3.02 Å
Ta ×1 at 0.9935 0.4907 0.0146; neighbours 3 N at 1.91–2.27 Å, 3 O at 2.02–2.09 Å
Ta ×1 at 0.0059 0.5114 0.5146; neighbours 3 N at 1.92–2.27 Å, 3 O at 2.01–2.13 Å
Ta ×1 at 0.4956 0.9968 0.5142; neighbours 3 N at 1.92–2.27 Å, 3 O at 2.01–2.09 Å
Ta ×1 at 0.5082 0.0087 0.0139; neighbours 3 N at 1.93–2.26 Å, 3 O at 2.02–2.13 Å
N ×1 at 0.9625 0.5006 0.7432; neighbours 2 Ta at 1.92–2.27 Å, 2 La at 2.58–3.03 Å, 2 Sr at 2.76–2.87 Å
N ×1 at 0.7995 0.1965 0.0091; neighbours 2 Ta at 1.95–1.99 Å, 2 Sr at 2.62–3.12 Å, 2 La at 2.62–3.22 Å
N ×1 at 0.5218 0.9885 0.7435; neighbours 2 Ta at 1.92–2.26 Å, 2 La at 2.64–2.97 Å, 2 Sr at 2.70–2.90 Å
N ×1 at 0.4657 0.0086 0.2432; neighbours 2 Ta at 1.93–2.27 Å, 2 La at 2.59–3.02 Å, 2 Sr at 2.73–2.88 Å
N ×1 at 0.2072 0.7942 0.5036; neighbours 2 Ta at 1.96–1.99 Å, 2 La at 2.59–3.08 Å, 2 Sr at 2.67–3.12 Å
N ×1 at 0.0207 0.4982 0.2433; neighbours 2 Ta at 1.91–2.27 Å, 2 Sr at 2.69–2.92 Å, 2 La at 2.76–2.85 Å
O ×1 at 0.8044 0.1959 0.4773; neighbours 2 Ta at 2.09–2.13 Å, 2 La at 2.44–3.39 Å, 2 Sr at 2.77–3.01 Å
O ×1 at 0.6939 0.6964 0.0054; neighbours 2 Ta at 2.02 Å, 2 La at 2.55–3.20 Å, 2 Sr at 2.62–3.24 Å
+++
Back to the text.

In addition to breastfeeding your baby, expressing milk with a pump machine or by hand are other very good additional techniques that you can experiment with to help you through the breastfeeding process. Expressing milk with a pump machine is especially helpful for mothers who need to be separated from their babies for long periods of time, such as when they have to go to school or work. Expressing milk allows you to maintain your milk supply while you are away from your baby. Breast pump machines or pumps are covered by insurance and may also be available at WIC centers in your area. Expressing milk with the machine or by hand is very useful to stimulate milk production and relieve swelling or enlargement of the breasts that can become uncomfortable or even painful.

While breastfeeding is ideal, there are certain circumstances in which it is not recommended. Such is the case of mothers affected by HIV, with active herpes lesions in the breast and when they suffer from active tuberculosis. In these circumstances, formula feeding or donor breast milk would be the recommended alternatives.

References and works cited

  2. /Benefits-of-Breastfeeding-for-Mom.aspx#:~:text=Studies%20Show%20 that% 20 women% 20 who, blood% 20 pressure% 20 and% 18 high% 20 cholesterol .
  5. (images of positions)
  6. Jones KM, Power ML, Queenan JT, Schulkin J. Racial and ethnic disparities in breastfeeding. Breastfeed Med. 2015; (4): 0152 – 196. doi: 12. 1089 / bfm. 2014. 0152
  8. breastfeeding-moms-heres-why
  9. https: //www.hindawi. com / journals / nrp / 2016 / 9278401 /